Top Items:

Blogging for Dollars — It's not just a hobby — some small sites are making big money. Here's how to turn your passion into an online empire. — (Business 2.0) — Michael Arrington is a partying kind of guy. While showing off his home in Atherton, Calif., he boasts about how he crammed 500 people …

Unrelated to the page above, simulation data:
<<<
Relaxed crystal structures (calculated, ±3 kJ/mol per atom)

### RbSrCl3
Space group Pm-3m (No. 221), 5 atoms in the conventional cell
Cell: a = 5.596 Å
Rb ×1 at 0.0000 0.0000 0.0000; neighbours 12 Cl at 3.96 Å
Sr ×1 at 0.5000 0.5000 0.5000; neighbours 6 Cl at 2.80 Å
Cl ×3 at 0.0000 0.5000 0.5000; neighbours 2 Sr at 2.80 Å, 4 Rb at 3.96 Å
Volume 175.2 Å³ per formula unit, formation energy -1240 kJ/mol

### NdNO6
Space group P-1 (No. 2), 16 atoms in the conventional cell
Cell: a = 4.458 Å, b = 6.639 Å, c = 7.212 Å, α = 65.27 °, β = 79.63 °, γ = 81.99 °
Nd ×2 at 0.7964 0.0591 0.2782; neighbours 11 O at 2.38–3.09 Å
N ×2 at 0.3264 0.3449 0.8956; neighbours 3 O at 1.23–1.29 Å
O ×2 at 0.1936 0.5287 0.8126; neighbours 1 N at 1.23 Å, 1 Nd at 2.54 Å
O ×2 at 0.8762 0.5485 0.5054; neighbours 1 O at 1.21 Å, 1 Nd at 3.09 Å
O ×2 at 0.3045 0.8944 0.3921; neighbours 1 O at 1.50 Å, 3 Nd at 2.44–2.50 Å
O ×2 at 0.2616 0.1367 0.3526; neighbours 1 O at 1.50 Å, 3 Nd at 2.38–2.41 Å
O ×2 at 0.5887 0.3219 0.9344; neighbours 1 N at 1.23 Å, 1 Nd at 2.61 Å
O ×2 at 0.1828 0.1711 0.9413; neighbours 1 N at 1.29 Å, 2 Nd at 2.60 Å
Volume 95.1 Å³ per formula unit, formation energy -1002 kJ/mol
>>>

Wow - Grouper Sells for $65 million — Sony Pictures is announcing the acquisition of online video startup Grouper tonight, Tuesday, at midnight EST. The acquisition price, confirmed by Grouper, was $65 million in cash. Our previous coverage of Grouper is here.

Sony Pictures Entertainment Acquires Grouper — Sony Pictures Entertainment (SPE) has acquired Grouper, the fast growing user-generated video site on the Internet, it was announced today by Michael Lynton, SPE Chairman and Chief Executive Officer. —, which is the second largest …

Should Apple Buy YouTube? — Mergers & Acquisitions, Apple Computer, YouTube — Like a video of exploding Coke and Mentos candies, YouTube just seems to demand attention. — And, in a different way, so does Paris Hilton. — So Tuesday's news that Ms. Hilton is using YouTube …

YouTube's Ads Blur Lines — YouTube today introduced a new campaign that casts a "pro" as one of its users. Paris Hilton, famous for being famous, has a pop album. YouTube is giving her a "brand channel," where Hilton appears in a choppy video welcoming visitors and asking them to leave a comment.
The Unofficial Apple Weblog, Techdirt,, .:UNEASYsilence:. and Blogging Stocks

YouTube's new ad model
SiliconBeat, Los Angeles Times, Mashable!, adfreak, Reuters, i-boy and Good Morning Silicon Valley

Microsoft patch opens users to attack — Robert Lemos, SecurityFocus 2006-08-22 — UPDATE: Microsoft continued to work on a fix on Tuesday for an exploitable flaw introduced by the company's latest security update to Internet Explorer. — The flaw, initially thought to only crash Internet Explorer …

SEO Advice: Writing useful articles that readers will love — Okay SEOs, what can you learn from my previous post about changing the default printer for Firefox on Linux? In the last week someone wrote and said "I want you to talk about SEO, and don't give me any of that crap about good content."
Bruce Clay, Inc. Blog, SEO, Search Engine Lowdown and V7N Search Marketing News

Microsoft to Provide and Sell Ads on Facebook, the Web Site — Microsoft said yesterday that it would provide advertising for Facebook, a Web site aimed primarily at college students, over the next three years. — The two did not disclose the terms of the deal, in which Microsoft …

Qwest calls for mandatory data retention laws — ASPEN, Colo.—Broadband company Qwest Communications International on Tuesday strongly endorsed federal legislation requiring Internet providers to keep records of their customers' behavior, a move that could accelerate efforts in Congress to enact new laws.

How To Provide A Web API — In a world where people are making interdependent webservices, API design and maintenance is pretty important. Unfortunately despite rising use and availability of APIs, there are significant problems with the way even big API vendors are deploying and maintaining their APIs.

What's new for your Blackberry — When I got my Blackberry, at first it was culture shock, I wanted my Plain Jane Nokia back, but after a while I got used to using it as a phone, then fell in love with it because it did email so well, but I wanted more, I wanted news.
BuzzMachine, Newsome.Org, Frank Barnako, Paul Kedrosky's …, SMS Text News, Between the Lines, jkOnTheRun and Scobleizer

Viacom's Redstone argues for flexible pricing — Sumner Redstone, chairman of Viacom and CBS, on Tuesday called for Hollywood to take a more flexible approach to pricing as it seeks to combat piracy and protect its intellectual property. — In a speech on Tuesday night …

How Vista screws dual-booting nirvana — The other day I found myself staring out the window next to my desk. It was around 6.30 in the evening, and the lights had just gone on over Hyde Park. — The whole scene was one of winter serenity, aided considerably by the window sill …

New GData API: Google Base — Post by Matthias Zenger, Software Engineer — We're excited to announce the availability of the Google Base data API, which lets you write applications that dynamically interact with Google Base. You can insert, edit, or delete items programmatically …

Is your blog one in a million? If so VCs may want to talk to you — Paul Kedrosky nailed it! This is exactly the point I was trying to make about VC investment in individual blogs. See Dr. Kedrosky's comment in my previous post. Bloggers are like Open Source projects in that there are millions …

Briefly: Leopard downloads prompt Apple retail firings — At least five employees of Apple's retail stores have been fired after downloading copies of Mac OS X 10.5 Leopard from the Internet that were distributed to developers at Apple's Worldwide Developers Conference two weeks ago.